[Given]
+++
Relaxed crystal structures (calculated, ±0.05 eV/atom)

MgPrSn
Space group I4/mmm (No. 139), 12 atoms in the conventional cell
Cell: a = 4.464 Å, c = 16.136 Å
Pr ×4 at 0.0000 0.0000 0.6652; neighbours 5 Sn at 3.20–3.27 Å, 4 Mg at 3.48 Å, 8 Pr at 4.18–4.46 Å
Mg ×4 at 0.0000 0.5000 0.5000; neighbours 4 Sn at 3.08 Å, 4 Mg at 3.16 Å, 4 Pr at 3.48 Å
Sn ×4 at 0.0000 0.0000 0.8680; neighbours 4 Mg at 3.08 Å, 5 Pr at 3.20–3.27 Å
Volume 80.4 Å³ per formula unit, formation energy -0.720 eV/atom

MgPrSn
Space group Pnma (No. 62), 12 atoms in the conventional cell
Cell: a = 7.661 Å, b = 4.592 Å, c = 8.994 Å
Pr ×4 at 0.0196 0.7500 0.3171; neighbours 5 Sn at 3.26–3.35 Å, 6 Mg at 3.48–3.61 Å, 6 Pr at 4.02–4.59 Å
Mg ×4 at 0.1551 0.7500 0.9326; neighbours 4 Sn at 2.87–3.01 Å, 6 Pr at 3.48–3.61 Å, 2 Mg at 3.52 Å
Sn ×4 at 0.2713 0.7500 0.6128; neighbours 4 Mg at 2.87–3.01 Å, 5 Pr at 3.26–3.35 Å
Volume 79.1 Å³ per formula unit, formation energy -0.705 eV/atom

* * *

Crystal structure (calculated, from a machine-learned potential, ±3 kJ/mol per atom)

Cs2PrCl5
Space group Pnma (No. 62), 32 atoms in the conventional cell
Cell: a = 13.521 Å, b = 9.064 Å, c = 8.400 Å
Cs ×8 at 0.1696 0.0076 0.4368
Pr ×4 at 0.4954 0.7500 0.4336
Cl ×4 at 0.3244 0.7500 0.6083
Cl ×8 at 0.4338 0.0426 0.3380
Cl ×4 at 0.4871 0.7500 0.1049
Cl ×4 at 0.1924 0.7500 0.1454
Volume 257.4 Å³ per formula unit, formation energy -1972 kJ/mol

* * *

# Crystal structures (calculated, ±0.05 eV/atom)

### Li4NbV3O8
Space group P1 (No. 1), 16 atoms in the conventional cell
Cell: a = 5.729 Å, b = 5.733 Å, c = 5.940 Å, α = 61.65 °, β = 61.56 °, γ = 60.13 °
Li ×1 at 0.4968 0.5054 0.4909
Li ×1 at 0.0100 0.9985 0.4874
Li ×1 at 0.4993 0.9911 0.5227
Li ×1 at 0.0066 0.5029 0.4959
Nb ×1 at 0.9761 0.0062 0.9983
V ×1 at 0.5072 0.4707 0.9981
V ×1 at 0.9956 0.5052 0.0020
V ×1 at 0.5199 0.0178 0.9998
O ×1 at 0.2480 0.2537 0.2421
O ×1 at 0.7455 0.7465 0.2567
O ×1 at 0.2593 0.7585 0.2211
O ×1 at 0.7353 0.7411 0.7820
O ×1 at 0.7515 0.2555 0.2407
O ×1 at 0.2437 0.2437 0.7738
O ×1 at 0.7587 0.2616 0.7231
O ×1 at 0.2465 0.7416 0.7652
Volume 141.3 Å³ per formula unit, formation energy -2.488 eV/atom

### AgGaP2Se6
Space group Pbca (No. 61), 80 atoms in the conventional cell
Cell: a = 7.420 Å, b = 12.097 Å, c = 22.484 Å
Ga ×8 at 0.7315 0.8650 0.8419
Ag ×8 at 0.8528 0.9065 0.0146
P ×8 at 0.5421 0.9005 0.3435
P ×8 at 0.7611 0.8695 0.4122
Se ×8 at 0.3748 0.0367 0.0691
Se ×8 at 0.5364 0.2674 0.3663
Se ×8 at 0.6787 0.4908 0.1197
Se ×8 at 0.8138 0.0072 0.7726
Se ×8 at 0.6561 0.6986 0.9937
Se ×8 at 0.0322 0.2648 0.8088
Volume 252.3 Å³ per formula unit, formation energy -0.296 eV/atom

### Mn2TeSO8
Space group Pbcm (No. 57), 48 atoms in the conventional cell
Cell: a = 7.340 Å, b = 9.590 Å, c = 8.366 Å
Mn ×8 at 0.8184 0.4152 0.0496
Te ×4 at 0.1471 0.2244 0.2500
S ×4 at 0.4456 0.5372 0.2500
O ×4 at 0.6268 0.4646 0.2500
O ×4 at 0.9424 0.3429 0.2500
O ×4 at 0.4755 0.6842 0.2500
O ×4 at 0.7297 0.2500 0.0000
O ×8 at 0.0699 0.1049 0.0829
O ×8 at 0.6580 0.5140 0.8916
Volume 147.2 Å³ per formula unit, formation energy -1.616 eV/atom

### Gd2Rh12P7
Space group P-3 (No. 147), 21 atoms in the conventional cell
Cell: a = 9.506 Å, c = 3.820 Å
Gd ×2 at 0.3333 0.6667 0.2508
P ×1 at 0.0000 0.0000 0.5000
P ×6 at 0.4050 0.1181 0.2467
Rh ×6 at 0.4474 0.3815 0.2494
Rh ×6 at 0.1497 0.8895 0.2488
Volume 299.0 Å³ per formula unit, formation energy -0.958 eV/atom
Same arrangement of atoms: Ho2Rh12As7, Nd2Rh12P7, Sr2Rh12P7, Y2Rh12As7

### LiPd2Sn
+++

[Exercise]
One line before this contains "0.0196 0.7500". Quote it in full.

[Solution]
Pr ×4 at 0.0196 0.7500 0.3171; neighbours 5 Sn at 3.26–3.35 Å, 6 Mg at 3.48–3.61 Å, 6 Pr at 4.02–4.59 Å